1. Seteng A. Yuniawan - The Movie Database
Seteng A. Yuniawan is known as an Actor and Writer. Some of their work includes Makmum 2, Scandal Makers, Harlot's Prayer, unbookable life, Hitam, ...
Seteng A. Yuniawan is known as an Actor and Writer. Some of their work includes Makmum 2, Scandal Makers, Harlot's Prayer, unbookable life, Hitam, Kejarlah Janji, Ritual Tumbal Terakhir, and Loz Jogjakartoz.
What follows is a table of results that someone left in the text.
=====
Relaxed crystal structures (computed, machine-learned potential, ±0.03 eV/atom)

### Sr6MgTe8O22
Space group P1 (No. 1), 37 atoms in the conventional cell
Cell: a = 7.824 Å, b = 9.264 Å, c = 9.410 Å, α = 101.25 °, β = 106.71 °, γ = 104.60 °
Sr ×1 at 0.2805 0.0479 0.1515; neighbours 8 O at 2.39–2.99 Å
Sr ×1 at 0.7669 0.9629 0.8849; neighbours 9 O at 2.42–3.21 Å
Sr ×1 at 0.8281 0.0710 0.3044; neighbours 7 O at 2.50–3.07 Å
Sr ×1 at 0.1007 0.9356 0.6381; neighbours 7 O at 2.35–2.76 Å
Sr ×1 at 0.3036 0.5044 0.6110; neighbours 9 O at 2.59–3.17 Å
Sr ×1 at 0.7040 0.4926 0.3830; neighbours 9 O at 2.54–2.98 Å
Mg ×1 at 0.3815 0.8605 0.8656; neighbours 5 O at 1.92–2.12 Å
Te ×1 at 0.0897 0.3654 0.2059; neighbours 3 O at 1.85–1.89 Å
Te ×1 at 0.9160 0.6404 0.7892; neighbours 3 O at 1.85–1.89 Å
Te ×1 at 0.0491 0.2752 0.7843; neighbours 4 O at 1.85–2.20 Å
Te ×1 at 0.9551 0.7117 0.1977; neighbours 3 O at 1.85–1.91 Å
Te ×1 at 0.5004 0.7212 0.0983; neighbours 3 O at 1.98–2.40 Å
Te ×1 at 0.5398 0.2902 0.9509; neighbours 3 O at 1.83–1.94 Å
Te ×1 at 0.4804 0.8098 0.4758; neighbours 3 O at 1.86–1.90 Å
Te ×1 at 0.5396 0.2095 0.5688; neighbours 3 O at 1.84–1.90 Å
O ×1 at 0.9986 0.5393 0.6463; neighbours 1 Te at 1.85 Å, 2 Sr at 2.59–2.73 Å
O ×1 at 0.0059 0.4632 0.3500; neighbours 1 Te at 1.85 Å, 2 Sr at 2.54–2.74 Å
O ×1 at 0.4121 0.5958 0.3919; neighbours 1 Te at 1.86 Å, 2 Sr at 2.65–2.70 Å
O ×1 at 0.6048 0.4252 0.6295; neighbours 1 Te at 1.86 Å, 2 Sr at 2.61–2.78 Å
O ×1 at 0.8597 0.2004 0.0981; neighbours 1 Te at 1.89 Å, 2 Sr at 2.46–2.51 Å
O ×1 at 0.1314 0.8220 0.8722; neighbours 1 Te at 1.89 Å, 1 Mg at 1.92 Å, 2 Sr at 2.60–2.74 Å
O ×1 at 0.7409 0.1708 0.7090; neighbours 2 Te at 1.90–2.20 Å, 1 Sr at 2.78 Å
O ×1 at 0.3013 0.8735 0.3481; neighbours 1 Te at 1.87 Å, 1 Sr at 2.68 Å
O ×1 at 0.3762 0.8016 0.6342; neighbours 1 Te at 1.90 Å, 1 Mg at 2.12 Å, 3 Sr at 2.62–3.05 Å
O ×1 at 0.6105 0.1941 0.3972; neighbours 1 Te at 1.84 Å, 3 Sr at 2.53–2.73 Å
O ×1 at 0.0286 0.1758 0.5857; neighbours 1 Te at 1.86 Å, 3 Sr at 2.50–3.17 Å
O ×1 at 0.9206 0.7856 0.3813; neighbours 1 Te at 1.85 Å, 3 Sr at 2.35–3.07 Å
O ×1 at 0.4731 0.2908 0.1227; neighbours 1 Te at 1.83 Å, 2 Sr at 2.48–2.59 Å
O ×1 at 0.5251 0.7132 0.8937; neighbours 1 Te at 1.98 Å, 1 Mg at 1.98 Å, 2 Sr at 2.63–2.73 Å
O ×1 at 0.5068 0.9382 0.0939; neighbours 1 Mg at 1.98 Å, 1 Te at 2.01 Å, 3 Sr at 2.39–3.21 Å
O ×1 at 0.4319 0.0740 0.8435; neighbours 1 Te at 1.90 Å, 1 Mg at 1.98 Å, 2 Sr at 2.56–3.00 Å
O ×1 at 0.9403 0.8854 0.1227; neighbours 1 Te at 1.89 Å, 3 Sr at 2.60–2.67 Å
O ×1 at 0.0596 0.1112 0.8681; neighbours 1 Te at 1.85 Å, 3 Sr at 2.42–2.99 Å
O ×1 at 0.2020 0.2545 0.3293; neighbours 1 Te at 1.87 Å, 3 Sr at 2.60–2.91 Å
O ×1 at 0.7873 0.7452 0.6682; neighbours 1 Te at 1.88 Å, 3 Sr at 2.64–2.98 Å
O ×1 at 0.7044 0.5656 0.1091; neighbours 2 Te at 1.91–2.40 Å, 1 Sr at 2.79 Å
O ×1 at 0.3353 0.3478 0.8287; neighbours 2 Te at 1.94–2.06 Å, 1 Sr at 2.72 Å
Volume 605.3 Å³ per formula unit, formation energy -1.992 eV/atom

---

### Sr6MgTe8O22
Space group P1 (No. 1), 37 atoms in the conventional cell
Cell: a = 7.440 Å, b = 9.463 Å, c = 9.868 Å, α = 100.29 °, β = 106.21 °, γ = 104.39 °
Sr ×1 at 0.2612 0.0276 0.0971; neighbours 8 O at 2.50–3.19 Å
Sr ×1 at 0.6861 0.9080 0.8496; neighbours 9 O at 2.59–3.28 Å
Sr ×1 at 0.8134 0.1071 0.2339; neighbours 8 O at 2.38–3.16 Å
Sr ×1 at 0.1345 0.8763 0.6858; neighbours 7 O at 2.44–3.09 Å
Sr ×1 at 0.2751 0.4876 0.6210; neighbours 7 O at 2.48–2.88 Å
=====
2. Leadership styles and effectiveness in the workplace
22 sep 2022 · The aim of this research was to test differences between leadership styles and leadership effectiveness as perceived by both millennial followers and ...
Background: Millennial leaders are seen in the workplace as the leadership pipeline for the preceding generations, Generation X and baby boomers, particularly given that the older baby boomer generation are retiring. However, the correlation between leadership styles and leadership effectiveness and the consequences for leadership development have not been fully researched in the literature on millennial leaders. Aim: The aim of this research was to test differences between leadership styles and leadership effectiveness as perceived by both millennial followers and millennial leaders. Setting: This research was conducted in South Africa, in a variety of organisations, and through sampling of employees across generations. Methods: Cross-sectional data were collected with instruments based on the Pearce typology of leadership styles, after which the data were segmented according to three generations. After confirming reliability and general factorial validity of the instruments, regression analysis was performed to determine the contribution of four leadership styles towards leadership effectiveness. Results: Two of the leadership styles, namely empowering and transformational, were perceived by both millennial followers and leaders as being statistically significant predictors of leadership effectiveness, whilst the remaining two leadership styles, directive and transactional, did not have a statistically significant contribution towards leadership effectiveness....
3. Leadership essential to steer success within the retail sector
Abstract. Purpose – The purpose of this investigation was to determine the leadership necessary for the retail sector which is having to embrace complexity ...
The purpose of this investigation was to determine the leadership necessary for the retail sector which is having to embrace complexity induced through accelerating changes in consumer behaviour and expanding information accessibility.,Semi-structured interviews were used for across 10 disparate retail organisations deployed as case studies safeguarding all quality considerations were fully integrated.,The findings reveal brands are coping with greater complexity than before. Loyalty is eroding whilst social media increases the complexity for brands to uphold control of their image. Developing the market without sacrificing exclusivity or alienating core consumers necessitates effective leadership. The deductions revealed that despite some leadership styles seemingly more conducive, that specific qualities are more important for the retail sector.,By selecting ten organisations every effort was made to ensure a greater degree of credibility in the findings. It is acknowledged that this investigation is sector specific. Nonetheless, there exists considerable transferability value as the role of leadership within the retail sector can mirror expectations within other environments.,It was validated that leaders need to foster an organisational culture promoting continuous learning whilst introducing a consumer-first perspective across the business. The findings reinforce how specific traits, behaviours and styles are imperative amongst leaders preserving the success of the retai...
4. [PDF] Accelerating Innovation for Development: How Universities ...
This research shows how middle-income countries can transform higher education systems by encouraging collaboration across the entire innovation ...
5. Seteng Yuniawan | TV Passport
Learn more about Seteng Yuniawan on TV Passport. Find upcoming TV listings with Seteng Yuniawan, as well as bio, filmography, photos and more.
6. Seteng A. Yuniawan - Profile Images — The Movie Database (TMDB)
Seteng A. Yuniawan is known as an Actor and Writer. Some of their work includes Makmum 2, Scandal Makers, Harlot's Prayer, unbookable life, Hitam, ...
Seteng A. Yuniawan is known as an Actor and Writer. Some of their work includes Makmum 2, Scandal Makers, Harlot's Prayer, unbookable life, Hitam, Kejarlah Janji, Ritual Tumbal Terakhir, and Loz Jogjakartoz.
7. [PDF] Transactional Leadership, Well-Being Support, OCB-Altruism, and ...
setting clear goals by clarifying the relationship between rewards given and expected performance and ... & Yuniawan, 2020). Guinot, Chiva, and Mallén ...
8. [PDF] Asian Journal of Empirical Research - AESS Publications
Good work setting and decent working surroundings help to have job satisfaction in the meantime it aids in aggregating worker's job performance ...
9. [PDF] Politeknik Negeri Padang Students' Communication Skill in a Project ...
One of the ways to succeed working in industry and business world is by having a communication skill. This research was to analyse the lecturer and entrepreneur ...
10. [PDF] Journal of Contemporary Research in Business and Management (JCRBM)
in their natural setting and context where the researcher does not try ... Then it has been a decline in company performance. Page 8. Prasetyo and Yuniawan.
11. IJPPM-02-2024-0086_proof 1..24 - Emerald Insight
and Yuniawan, 2021), and decrease familiarity within teams (Dibble and ... As individuals navigate working in a MTM setting, they draw upon the time ...
This paper explores the impact of multiple team membership (MTM) on the productivity of team members in engineering consulting firms. MTM refers to employees participating concurrently in multiple teams, a concept closely linked to projectification. Despite the fact that this concept can enhance collaboration, it also introduces coordination challenges that may negatively affect productivity.,Through an inductive approach involving 12 semi-structured interviews with engineering consulting professionals specializing in water and energy infrastructure projects, this paper examines the factors affecting team member productivity in an MTM setting. Following the interviews, a Delphi technique was employed, engaging 16 experts to rank the factors and sub-factors identified from the interview data. This two-stage approach ensured a comprehensive and validated assessment of productivity factors.,This study develops 8 factors process model grounded in structuration theory to explain the socio-technical mechanisms by which multiple team membership shapes productivity outcomes in engineering consulting firms specialized in water and energy infrastructure projects. Key findings surface micro-foundations, tensions in technology provisions, planning processes, and career development that inform theoretical advances and practical improvements.,This research contributes empirically insights into managing MTM in expert service contexts. Applying Giddens' structuration theory, this study revea...
12. [PDF] Optimization of Brand Engagement and Loyalty Through Informative ...
, ahyar.yuniawan@live.undip.ac.id2. Article history. Submitted: 2023/06/17 ... In today's ever-changing service marketing landscape, it's essential to have a.
13. [PDF] The Application of Moderate Politeness into School Practices of ...
30 dec 2023 · (2019). Page 5. Vol. 7, No. 4, 2023. Riyanto, Prayitno, Fauzan, Huda, & Yuniawan. 733 investigated the "Social and emotional learning for ...
14. [PDF] Management Strategies Used by Construction Managers to Reduce ...
Buzeti (2020) determined that a working environment places employees into daily relationships that create a social situation. If a setting is hostile,. Page 55 ...
15. An Analysis of Gender Differences in Using Taboo Language
Cases of Women's Hate Speech Due to the Use of Taboo Language on Social Media · SutarsihSubyantoroH. MardikantoroT. Yuniawan ... Linguistics. 2005. Is today's ...
Table 4. Compilation of all taboo words in text 1 - "Taboo Language on the Internet : An Analysis of Gender Differences in Using Taboo Language"
People can watch television while working, listening to music, and do other technical multitasking with today's technological advances. Simultaneous projects, ...